Friday, December 09, 2005

Feelin' 7-Up...

Last night we watched Repo Man which I probably haven't seen for about 15 years. Frankly, it doesn't stand the test of time. This oft-quoted sci-fi punk movie was a staple of my college years. But last night, all the quotes that were so funny at the time, seemed really lame. I still laughed, not because it was funny, but becauses it reminded me of my friends that couldn't go a day without saying, "Let's go get sushi and not pay," or "Hi I'm Kevin, vaccuum sir?," or ,"Rodrigez brothers."
So much of the stuff we thought was great back then, probably really wasn't that great at all. But that's OK.

Question: Do the kids today still go around quoting film dialogue? Do they sit around at Denny's saying lines from "Mean Girls" or that Eminem movie?

Feel free to comment with your favorite movie quote. Please no swear words.


goostermon said...

I have a recent favorite ... but I seem to be alone in it. Everytime I tell someone about it they just look at me in that compassionate way people look at mildly retarded people and then they change the subject.

It is in the movie "Sideways" and the lonesome guy is explaining the finer points of wine tasting to the randy groom-to-be .... when he suddenly pauses to inquire incredulously, "Are you chewing gum?!?"

Now, that may only be funny to me - but it put me on the floor.

There, I've layed myself out for public ridicule! But, it's still funny to me!!

On a more universally funny note:
In This is Spinal Tap:
"Yeah, but our amps go to 11."

Robert_M said...

Does too hold up. It's perfect.

You you think they give a d*** about their bills in Russia?!

+++
# Relaxed crystal structures (computed, machine-learned potential, ±5 kJ/mol per atom)

### Sr5NbN5
Space group Pbcm (No. 57), 44 atoms in the conventional cell
Cell: a = 6.445 Å, b = 17.828 Å, c = 7.256 Å
Sr ×4 at 0.5422 0.2500 0.5000
Sr ×4 at 0.9926 0.7643 0.7500
Sr ×4 at 0.3138 0.5807 0.2500
Sr ×8 at 0.7912 0.9246 0.9934
Nb ×4 at 0.2205 0.9068 0.2500
N ×4 at 0.3594 0.1757 0.2500
N ×4 at 0.9755 0.0106 0.7500
N ×4 at 0.5038 0.9476 0.2500
N ×8 at 0.8544 0.1543 0.9690
Volume 208.4 Å³ per formula unit, formation energy -1049 kJ/mol

---

### Fe6O7F5
Space group P1 (No. 1), 18 atoms in the conventional cell
Cell: a = 4.642 Å, b = 5.515 Å, c = 7.513 Å, α = 84.66 °, β = 88.09 °, γ = 86.78 °
Fe ×1 at 0.5120 0.8169 0.6685
Fe ×1 at 0.4635 0.4842 0.9949
Fe ×1 at 0.5503 0.1836 0.3306
Fe ×1 at 0.9803 0.3415 0.6745
Fe ×1 at 0.9777 0.6528 0.3318
Fe ×1 at 0.0250 0.0172 0.0019
O ×1 at 0.8122 0.3710 0.4418
O ×1 at 0.6966 0.2154 0.0900
O ×1 at 0.6867 0.5281 0.7793
O ×1 at 0.6972 0.8702 0.4376
O ×1 at 0.3036 0.4707 0.2224
O ×1 at 0.2995 0.7839 0.9035
O ×1 at 0.1969 0.2858 0.8864
F ×1 at 0.8014 0.0267 0.7653
F ×1 at 0.8050 0.7224 0.0994
F ×1 at 0.2985 0.1303 0.5659
F ×1 at 0.1936 0.9678 0.2403
F ×1 at 0.1999 0.6315 0.5657
Volume 191.1 Å³ per formula unit, formation energy -3346 kJ/mol

---

### Ca3Fe2O7
Space group Cmc2_1 (No. 36), 48 atoms in the conventional cell
Cell: a = 19.059 Å, b = 5.349 Å, c = 5.301 Å
Ca ×4 at 0.5000 0.7538 0.2732
Ca ×8 at 0.8155 0.2621 0.2299
Fe ×8 at 0.5986 0.2517 0.2486
O ×8 at 0.8029 0.7033 0.2563
O ×8 at 0.8919 0.9747 0.9758
O ×8 at 0.9138 0.4748 0.0225
O ×4 at 0.0000 0.8089 0.2408
Volume 135.1 Å³ per formula unit, formation energy -2786 kJ/mol
+++

john clarke said...

Do not besmirch Repo Man.

"Put your food on a plate. You'll enjoy it more."

"John Wayne was a fag." "He was too you boys. I installed one-way mirrors at his place in Brentwood and he came to the door in a dress."

"Nice friends." "Thanks, I made them myself."

"Nobody knows if this is your car or somebody else's car. Just act natural."

Tara said...

There are lots of funny moments in Sideways, and Spinal Tap will always be genius.

All I'm saying about Repo Man is that it isn't really as funny now as it seemed at the time. I still like it for the nostalgia.

Tara said...

Ah, the genius of Napolean Dynamite.

Gye Greene said...

Most of the lines from ''Army of Darkness'' -- including:


''This is my BOOM-stick!!!''

''Come get some.''

''I'm BAD Ash, and you're GOOD Ash...''

Next comes simulation data. The article continues afterwards.
/*
Relaxed crystal structures (computed, ±0.05 eV/atom)

### Pr4C2Cl5
Space group Immm (No. 71), 22 atoms in the conventional cell
Cell: a = 3.815 Å, b = 7.732 Å, c = 16.956 Å
Pr ×4 at 0.5000 0.0000 0.3252; neighbours 1 C at 2.25 Å, 6 Cl at 2.88–3.17 Å
Pr ×4 at 0.5000 0.7129 0.0000; neighbours 4 C at 2.62 Å, 4 Cl at 2.90–2.93 Å
C ×4 at 0.5000 0.0000 0.4579; neighbours 1 C at 1.43 Å, 5 Pr at 2.25–2.62 Å
Cl ×8 at 0.5000 0.2215 0.1681; neighbours 4 Pr at 2.88–3.17 Å
Cl ×2 at 0.0000 0.0000 0.0000; neighbours 4 Pr at 2.93 Å
Volume 250.1 Å³ per formula unit, formation energy -1.884 eV/atom

---

### Ba4Cu6PrYO14
Space group Cmmm (No. 65), 52 atoms in the conventional cell
Cell: a = 7.643 Å, b = 23.284 Å, c = 3.880 Å
Ba ×4 at 0.5000 0.1593 0.0000; neighbours 10 O at 2.74–2.98 Å
Ba ×4 at 0.0000 0.1586 0.0000; neighbours 10 O at 2.74–3.00 Å
Pr ×2 at 0.0000 0.5000 0.0000; neighbours 8 O at 2.43–2.45 Å
Y ×2 at 0.0000 0.0000 0.0000; neighbours 8 O at 2.37–2.40 Å
Cu ×8 at 0.7522 0.0738 0.5000; neighbours 5 O at 1.92–2.26 Å
Cu ×4 at 0.7500 0.2500 0.5000; neighbours 4 O at 1.85–1.94 Å
O ×8 at 0.7503 0.1707 0.5000; neighbours 2 Cu at 1.85–2.26 Å, 4 Ba at 2.74 Å
O ×8 at 0.7550 0.0623 0.0000; neighbours 2 Cu at 1.96 Å, 1 Y at 2.37 Å, 1 Pr at 2.43 Å, 2 Ba at 2.92–2.98 Å
O ×4 at 0.7500 0.2500 0.0000; neighbours 2 Cu at 1.94 Å, 4 Ba at 2.85 Å
O ×4 at 0.0000 0.0605 0.5000; neighbours 2 Cu at 1.92 Å, 2 Y at 2.40 Å, 2 Ba at 3.00 Å
O ×4 at 0.5000 0.0640 0.5000; neighbours 2 Cu at 1.94 Å, 2 Pr at 2.45 Å, 2 Ba at 2.95 Å
Volume 345.2 Å³ per formula unit, formation energy -2.094 eV/atom

---

### Ni22InB6
Space group F-43m (No. 216), 116 atoms in the conventional cell
Cell: a = 10.442 Å
In ×4 at 0.5000 0.5000 0.5000; neighbours 16 Ni at 2.50–2.89 Å
Ni ×48 at 0.9189 0.9189 0.2485; neighbours 2 B at 2.07 Å, 11 Ni at 2.39–2.86 Å, 1 In at 2.89 Å
Ni ×4 at 0.7500 0.2500 0.7500; neighbours 12 Ni at 2.49 Å
Ni ×16 at 0.8706 0.1294 0.1294; neighbours 3 B at 2.10 Å, 10 Ni at 2.34–2.58 Å
Ni ×16 at 0.6383 0.3617 0.3617; neighbours 3 B at 2.05 Å, 9 Ni at 2.43–2.65 Å, 1 In at 2.50 Å
Ni ×4 at 0.0000 0.0000 0.0000; neighbours 16 Ni at 2.34–2.86 Å
B ×24 at 0.5222 0.2500 0.2500; neighbours 8 Ni at 2.05–2.10 Å
Volume 284.6 Å³ per formula unit, formation energy -0.229 eV/atom

---

### MgH20C4N10O12
Space group P2_1/c (No. 14), 94 atoms in the conventional cell
Cell: a = 6.341 Å, b = 17.585 Å, c = 9.762 Å, β = 129.93 °
Mg ×2 at 0.0000 0.0000 0.5000; neighbours 6 O at 2.05–2.11 Å
H ×4 at 0.7787 0.0756 0.1977; neighbours 1 O at 0.98 Å
H ×4 at 0.8250 0.9922 0.1710; neighbours 1 O at 0.97 Å
H ×4 at 0.7526 0.2337 0.5578; neighbours 1 N at 1.01 Å
H ×4 at 0.9958 0.1679 0.5958; neighbours 1 N at 1.01 Å
H ×4 at 0.2144 0.1034 0.3147; neighbours 1 N at 1.01 Å
H ×4 at 0.3031 0.1951 0.3914; neighbours 1 N at 1.01 Å
H ×4 at 0.8885 0.0679 0.8851; neighbours 1 N at 1.01 Å
H ×4 at 0.6209 0.0012 0.7734; neighbours 1 N at 1.01 Å
H ×4 at 0.4478 0.2213 0.6846; neighbours 1 N at 1.01 Å
H ×4 at 0.7859 0.1932 0.8379; neighbours 1 N at 1.01 Å
C ×4 at 0.6099 0.1288 0.4418; neighbours 1 O at 1.26 Å, 2 N at 1.33–1.35 Å
C ×4 at 0.4993 0.1093 0.7347; neighbours 1 O at 1.26 Å, 2 N at 1.34 Å
N ×4 at 0.8018 0.1816 0.5429; neighbours 2 H at 1.01 Å, 1 C at 1.33 Å
N ×4 at 0.3441 0.1476 0.3535; neighbours 2 H at 1.01 Å, 1 C at 1.35 Å
N ×4 at 0.6894 0.0546 0.8200; neighbours 2 H at 1.01 Å, 1 C at 1.34 Å
N ×4 at 0.5853 0.1820 0.7735; neighbours 2 H at 1.01 Å, 1 C at 1.35 Å
*/
Back to the article.

Also ''Pee-Wee's Big Adventure''. And some of Yahoo Serious' ''Young Einstein.''
